Management Philosophies

Management Philosophies


Bell Electronics Corporation, being a producer of optoelectronics product/s devices and sensors resolves to ensure that every employee in the organization will have the proper training and understanding, the resources and the personal motivation to achieve the highest quality standards for our customers as well as the legal and other requirements that we subscribe.

Our vision for management system extends to a strong engineering team.  We feel that it is only through proper understanding of the product application and the waste management that we can appreciate the quality requirement of the product and its contribution to the environment.

It is our notion that quality should be built-in with production equipment among others.  The company will seek to work very closely with our equipment vendors by sharing with them our assembly expertise so that this can be translated to an equipment design capable of meeting, if not exceeding our customer’s quality requirements.

We will seek to understand raw material composition, raw material processing, proper handling systems, procedures and the waste management.  This is to ensure that a feedback system to our raw material vendors is practiced to help them produce only the best of material quality for our process’ consumption and the satisfaction of our customers and contribute for having healthy environment.


To provide an environment where our employees will feel proud, challenged and accomplished in the performance of their daily activities, and as such will take it upon themselves individually and as a team, to uphold the business objectives for our organization, our customers and other interested parties.

The piece is interrupted here by a table of results:
Crystal structures (computed, from a machine-learned potential, ±0.03 eV/atom)

MgFe6O6F6
Space group P1 (No. 1), 19 atoms in the conventional cell
Cell: a = 3.030 Å, b = 6.619 Å, c = 11.064 Å, α = 73.09 °, β = 89.73 °, γ = 89.83 °
Mg ×1; neighbours 3 F at 1.94–2.02 Å, 3 O at 1.97–2.09 Å
Fe ×1; neighbours 3 O at 1.91 Å, 3 F at 2.04–2.11 Å
Fe ×1; neighbours 3 O at 1.88–1.97 Å, 3 F at 2.17–2.23 Å
Fe ×1; neighbours 3 O at 1.83–1.94 Å, 2 F at 2.12 Å
Fe ×1; neighbours 3 O at 1.84–1.87 Å, 3 F at 2.18–2.46 Å
Fe ×1; neighbours 3 F at 2.03–2.09 Å, 3 O at 2.07–2.23 Å
Fe ×1; neighbours 3 O at 1.91 Å, 3 F at 2.09–2.12 Å
O ×1; neighbours 3 Fe at 1.87 Å
O ×1; neighbours 3 Fe at 1.94–2.07 Å, 1 Mg at 1.97 Å
O ×1; neighbours 3 Fe at 1.84–1.92 Å
O ×1; neighbours 3 Fe at 1.97–2.23 Å, 2 Mg at 2.08 Å
O ×1; neighbours 3 Fe at 1.83–1.92 Å
O ×1; neighbours 3 Fe at 1.91 Å
F ×1; neighbours 3 Fe at 2.09 Å
F ×1; neighbours 2 Mg at 2.02 Å, 2 Fe at 2.38–2.46 Å
F ×1; neighbours 3 Fe at 2.04–2.09 Å
F ×1; neighbours 3 Fe at 2.11–2.17 Å
F ×1; neighbours 1 Mg at 1.94 Å, 3 Fe at 2.18–2.23 Å
F ×1; neighbours 3 Fe at 2.03–2.13 Å
Volume 212.3 Å³ per formula unit, formation energy -2.140 eV/atom

BaPrFeSnO6
Space group F-43m (No. 216), 40 atoms in the conventional cell
Cell: a = 7.998 Å
Ba ×4; neighbours 12 O at 2.83 Å
Pr ×4; neighbours 12 O at 2.83 Å
Fe ×4; neighbours 6 O at 1.98 Å
Sn ×4; neighbours 6 O at 2.02 Å
O ×24; neighbours 1 Fe at 1.98 Å, 1 Sn at 2.02 Å, 2 Pr at 2.83 Å, 2 Ba at 2.83 Å
Volume 127.9 Å³ per formula unit, formation energy -2.581 eV/atom

LiTi2O4
Space group C2/m (No. 12), 28 atoms in the conventional cell
Cell: a = 11.919 Å, b = 3.976 Å, c = 6.484 Å, β = 107.02 °
Li ×4; neighbours 5 O at 1.99–2.02 Å
Ti ×4; neighbours 6 O at 1.78–2.28 Å, 2 Ti at 2.86 Å
Ti ×4; neighbours 6 O at 1.85–2.11 Å, 2 Ti at 2.86 Å
O ×4; neighbours 2 Ti at 1.78–1.85 Å
O ×4; neighbours 1 Li at 2.02 Å, 4 Ti at 2.03–2.28 Å
O ×4; neighbours 2 Li at 1.99–2.02 Å, 3 Ti at 2.00–2.02 Å
O ×4; neighbours 2 Li at 1.99 Å, 3 Ti at 2.00–2.11 Å
Volume 73.4 Å³ per formula unit, formation energy -3.031 eV/atom

-----

Polymorphs of HoCl3O12 (calculated, from a machine-learned potential, ±2 kcal/mol)

a) P6_3/m, 200.9 Å³ per formula unit, relative energy 0.0 kcal/mol
   Ho: 9 O at 2.35–2.44 Å, 3 Cl at 3.67 Å
   Cl: 4 O at 1.40–1.45 Å, 1 Ho at 3.67 Å
   O: 1 Cl at 1.40 Å
   O: 1 Cl at 1.44 Å, 1 Ho at 2.44 Å
   O: 1 Cl at 1.45 Å, 1 Ho at 2.35 Å
b) R3c, 229.7 Å³ per formula unit, relative energy 3.9 kcal/mol
   Ho: 9 O at 2.33–2.42 Å, 6 Cl at 3.02–3.64 Å
   Cl: 4 O at 1.40–1.46 Å, 2 Ho at 3.02–3.64 Å
   O: 1 Cl at 1.46 Å, 1 Ho at 2.42 Å
   O: 1 Cl at 1.45 Å, 1 Ho at 2.33 Å
   O: 1 Cl at 1.40 Å
   O: 1 Cl at 1.46 Å, 1 Ho at 2.42 Å

* * *

Lowest-energy products of mixtures of solids, 0 K

11 HoCl3 + 11 Pm → 6 Ho + Ho5Cl11 + 11 PmCl2
Formation energies (eV): HoCl3 -10.0272; Pm 0.0000; Ho 0.0000; Ho5Cl11 -38.6363; PmCl2 -7.2865.
ΔE = 6×(0.0000) + 1×(-38.6363) + 11×(-7.2865) − 11×(-10.0272) − 11×(0.0000) ≈ -8.49 ± 0.8 eV

HgO + PbO2: no products of lower energy found

18 SnF2 + 6 PdF4 → Sn3F8 + 13 SnF4 + 2 Pd3Sn
Formation energies (eV): SnF2 -7.0716; PdF4 -5.6708; Sn3F8 -27.8872; SnF4 -12.9116; Pd3Sn -2.3610.
ΔE = 1×(-27.8872) + 13×(-12.9116) + 2×(-2.3610) − 18×(-7.0716) − 6×(-5.6708) ≈ -39.15 ± 0.3 eV

SrBr2 + SnBr4: no products of lower energy found

GaCl3 + SbCl3 → GaSbCl6
Formation energies (eV): GaCl3 -5.41; SbCl3 -4.05; GaSbCl6 -9.51.
ΔE = 1×(-9.51) − 1×(-5.41) − 1×(-4.05) = -0.05 ± 0.06 eV

Core Values


As we value our company choosing BEST PEOPLE doing EXCELLENCE in all actions, to have a product of humble LEADERSHIP and to achieve lifelong LEARNINGS.

Quality Policy

(a table of results from elsewhere)
'''
Crystal structures (calculated, ±0.03 eV per atom)

### LiFeSi3O8
Space group P1 (No. 1), 26 atoms in the conventional cell
Cell: a = 6.975 Å, b = 7.561 Å, c = 7.692 Å, α = 118.91 °, β = 97.31 °, γ = 109.13 °
Li ×1 at 0.7837 0.7604 0.7001
Li ×1 at 0.2456 0.2472 0.3168
Fe ×1 at 0.2818 0.7417 0.5499
Fe ×1 at 0.6558 0.4673 0.2161
Si ×1 at 0.3637 0.5457 0.8040
Si ×1 at 0.2286 0.8300 0.1876
Si ×1 at 0.2106 0.1682 0.8815
Si ×1 at 0.7572 0.1513 0.7823
Si ×1 at 0.7956 0.8548 0.1427
Si ×1 at 0.6988 0.2289 0.4304
O ×1 at 0.2758 0.6941 0.9750
O ×1 at 0.1875 0.9175 0.7448
O ×1 at 0.5791 0.8910 0.6344
O ×1 at 0.6311 0.6927 0.8954
O ×1 at 0.2708 0.4996 0.5763
O ×1 at 0.1636 0.6929 0.2920
O ×1 at 0.3011 0.3077 0.7780
O ×1 at 0.8076 0.2637 0.6484
O ×1 at 0.7297 0.7523 0.2754
O ×1 at 0.9651 0.1274 0.8690
O ×1 at 0.0403 0.9025 0.1369
O ×1 at 0.7448 0.4670 0.4601
O ×1 at 0.3522 0.3104 0.1292
O ×1 at 0.4357 0.0804 0.3469
O ×1 at 0.7009 0.3066 0.9753
O ×1 at 0.7933 0.0987 0.2514
Volume 157.4 Å³ per formula unit, formation energy -36.06 eV per formula unit

### LiFeSi2O6
Space group Pbca (No. 61), 80 atoms in the conventional cell
Cell: a = 5.234 Å, b = 17.985 Å, c = 8.662 Å
Li ×8 at 0.6114 0.3749 0.5042
Fe ×8 at 0.6123 0.3749 0.1476
Si ×8 at 0.7185 0.4750 0.8382
Si ×8 at 0.4387 0.2743 0.8390
O ×8 at 0.4375 0.4472 0.7823
O ×8 at 0.7855 0.4340 0.3340
O ×8 at 0.7827 0.4380 0.0015
O ×8 at 0.4392 0.3164 0.3323
O ×8 at 0.9464 0.3082 0.4908
O ×8 at 0.1702 0.3050 0.7680
Volume 101.9 Å³ per formula unit, formation energy -27.27 eV per formula unit
'''

Bell Electronics Corporation, as producer of optoelectronics product/s devices and sensor will provide an environment that will allow our customers to market their products with distinct advantage by giving the best possible value for money, always providing Quality product at the shortest possible time while ensuring the utmost Customer care.

We are committed to comply with all requirements of our Customers and legal/regulatory bodies and continually improve the effectiveness of our Quality Management Systems.

We will achieve this through our mission and vision as translated into our Quality Objectives.

Environmental Policy

Bell Electronics Corporation, shall establish and maintain management system with a commitment to continual improvement and prevention of pollution and compliance to relevant legal and other requirements.

Thereby we will:

  • Ensure health and safety of all our employees, neighbors as well as the community where we are situated by providing proper protective equipment, monitoring for compliance as well as sharing of our expertise.
  • Practice proper disposal or minimization of waste to minimize our contribution to the environmental degradation and pollution through recovery, recycling and re-use program.
  • Minimize resource usage.
  • Control our emissions to air and waterways through proper treatment and disposal by use of appropriate abatement and cost effective technology.
  • Train and ensure awareness of all team members and competence of personnel in areas where significant aspects/impacts exists.
  • Encourage EMS practices to our suppliers and contractors.

Armando S. Soriano
President / GM